Podcasting has become a hot trend over the years and over just the last few months I have watched it grow even more. After having been a podcaster of two shows over the last 2.5 years, I get asked a lot of questions about podcasting. Here's a quick read on how I approach my podcasting.
Part 1 - Goal
There are no overnight success stories in podcasting, in fact I would argue it's the longest content game. Sure if have millions of followers already, your show will be much more popular to start, but for the majority, it takes years. Knowing and understanding the goal of the show before you dive in is essential. While it might change over time, it's important to clearly outline the first year goal of the show. For example, the goal I had when starting my first podcast was just to learn how to podcast. I intentionally kept off monetization, sponsors and did not promote the show heavily because I knew it wouldn't be very good and that was okay. The goal was just to learn what all went into podcasting.
Goals can be reaching more of your audience, growing your brand, used as part of your marketing or content strategy; all become very key to how you run your show.
Part 2 - Time
Podcasting is a ton of fun, but also takes a huge time commitment. There is a bit of leg work to get a few things templated, such as when you have time to record, edit, produce and promote your show. Once you have an understanding of how long that might take you, you can get a process templated and automated for a few things. After almost 3 years for a 60 minute episode from end to end it takes me 3-4 hours total of work if all goes well.
Here's a breakdown of the steps I take each week for both my podcasts and their associated time:
- Recruiting, researching and scheduling guests - 1-2 hours per week
- Recording episode - 1 -2 hours per week
- *Editing episodes - up to one hour per episode
- This step is extremely variable. Some people don't edit at all because of the time required. If the recording is flawless it can take as little as 25 minutes, if you have heavy editing to do, you're looking at an hour if you are familiar with how to edit. Initially editing took me closer to 3 hours for a poorly recorded episode.
- Scheduling and show notes for edited Episode - 20 minutes -
- Social media soundbite - 20 minutes - pulling clip during editing, uploading to headliner template, reviewing CC text for errors, editing podcast cover-art in PS, exporting clip and automating to post.
- Promote show - when I have time - 20 minutes per week. Promoting is what I spend the least amount of time on. I release the sound bites and tag the guest when the show drops. After I record I try to add three summary points of what to expect with the episode as a teaser. Promoting a podcast is very challenging because you are asking the use to leave their current platform, which has a low conversion rate.
- Total time invested per episode: 3.5 - 7 hours
It's really up to you how much you want to invest. If you are just hosting your own shows with no guest and don't plan to edit, do sound bites or promote, 2 hours a week is reasonable. It all goes back to knowing your goal for the show.
Part 3 - Audience
Everyone is trying to find their audience. Knowing your audience before you start your show will be the key to its success. My first podcast audience was friends and family who liked my funny weekly stories. It's since expanded to over 60 countries around the world who also seem to enjoy my funny weekly stories.
You don’t need to be an expert, there are so few true experts. We’re all seeking connection, those we can relate to. Share what you know, what you have learned, what you have tried and failed. Just like any other content form, this may take a while to find what resonates with people. Keep exploring. If you're struggling to decide on your audience, just think about what you would want to talk about for an hour a day every week and start there.
Part 4 - Show
Podcasting is a show, whether it's 5 minutes or 5 hours, it's a show. To decide what type of show it will be ask yourself:
- Is this audio only or audio & video?
- Will I be a solo host or will it be co-hosted?
- Will I interview guests?
- How often will the show run?
- Daily
- Weekly
- Every two weeks?
- Monthly?
- Season/Series format?
- How long will the episodes be?
=====
JMg6MnO8 in P4/mmm (No. 123): J = Li, Na and Rb (computed, ±0.03 eV/atom)

| compound | a (Å) | c (Å) | volume per formula unit (Å³) | J–O distance (Å) | energy of formation (eV/atom) |
| --- | --- | --- | --- | --- | --- |
| LiMg6MnO8 | 4.152 | 8.364 | 144.2 | 2.08 | −2.861 |
| NaMg6MnO8 | 4.214 | 8.437 | 149.8 | 2.11 | −2.767 |
| RbMg6MnO8 | 4.398 | 8.924 | 172.6 | 2.20 | −2.381 |

Crystal structures of Mg3Mn (±0.6 kcal/mol)

A) P2_1/m, 96.0 Å³ per formula unit, energy above the lowest 19.8 kcal/mol
   Mg: 2 Mn at 2.80 Å, 9 Mg at 3.11–3.44 Å
   Mg: 3 Mn at 2.86–3.35 Å, 9 Mg at 3.01–3.44 Å
   Mg: 4 Mn at 2.90–2.98 Å, 6 Mg at 3.11–3.48 Å
   Mn: 9 Mg at 2.80–3.35 Å

B) Fm-3m, 80.5 Å³ per formula unit, energy above the lowest 0.1 kcal/mol
   Mg: 4 Mn at 2.97 Å, 10 Mg at 2.97–3.43 Å
   Mg: 8 Mg at 2.97 Å, 6 Mn at 3.43 Å
   Mn: 14 Mg at 2.97–3.43 Å

C) Pmm2, 82.3 Å³ per formula unit, energy above the lowest 0.0 kcal/mol
   Mg: 8 Mg at 3.07–3.10 Å, 4 Mn at 3.08–3.11 Å
   Mg: 8 Mg at 3.02–3.17 Å, 4 Mn at 3.04 Å
   Mg: 10 Mg at 3.02–3.17 Å, 2 Mn at 3.03 Å
   Mn: 10 Mg at 3.03–3.11 Å, 2 Mn at 3.10 Å

D) Pm-3m, 81.6 Å³ per formula unit, energy above the lowest 0.4 kcal/mol
   Mg: 8 Mg at 3.07 Å, 4 Mn at 3.07 Å
   Mn: 12 Mg at 3.07 Å

Crystal structures of MgMnO2

a) P2_1/m, 40.1 Å³ per formula unit, energy above the lowest 0.1 kcal/mol; a = 7.458 Å, b = 3.042 Å, c = 7.498 Å, β = 109.5 °
   Mg (0.938, 0.250, 0.317): 6 O at 2.09–2.14 Å
   Mg (0.311, 0.750, 0.440): 6 O at 2.11–2.14 Å
   Mn (0.815, 0.750, 0.936): 6 O at 2.18–2.21 Å
   Mn (0.562, 0.750, 0.191): 6 O at 2.17–2.23 Å
   O (0.306, 0.750, 0.931): 1 Mg at 2.13 Å, 5 Mn at 2.17–2.23 Å
   O (0.564, 0.750, 0.676): 3 Mg at 2.11 Å, 3 Mn at 2.19 Å
   O (0.938, 0.250, 0.800): 3 Mg at 2.11 Å, 3 Mn at 2.19–2.21 Å
   O (0.817, 0.750, 0.442): 5 Mg at 2.09–2.14 Å, 1 Mn at 2.19 Å

b) P-1, 49.1 Å³ per formula unit, energy above the lowest 19.6 kcal/mol; a = 2.973 Å, b = 8.227 Å, c = 8.304 Å, α = 85.6 °, β = 79.8 °, γ = 79.7 °
   Mg (0.927, 0.909, 0.235): 5 O at 2.02–2.13 Å
   Mg (0.313, 0.266, 0.107): 4 O at 1.90–1.99 Å
   Mn (0.319, 0.779, 0.583): 5 O at 2.01–2.28 Å
   Mn (0.091, 0.586, 0.235): 5 O at 2.02–2.24 Å
   O (0.082, 0.261, 0.577): 3 Mn at 2.01 Å, 1 Mg at 2.02 Å
   O (0.298, 0.604, 0.800): 2 Mg at 1.99 Å, 3 Mn at 2.17–2.22 Å
   O (0.673, 0.922, 0.733): 3 Mg at 1.96–2.04 Å, 2 Mn at 2.27 Å
   O (0.555, 0.764, 0.123): 3 Mg at 1.90–2.13 Å, 2 Mn at 2.24 Å

c) R-3m, 40.1 Å³ per formula unit, energy above the lowest 0.0 kcal/mol; a = 3.040 Å, c = 15.017 Å
   Mg (0.667, 0.333, 0.833): 6 O at 2.11 Å
   Mn (0.333, 0.667, 0.667): 6 O at 2.20 Å
   O (0.333, 0.667, 0.912): 3 Mg at 2.11 Å, 3 Mn at 2.20 Å

d) R3m, 47.5 Å³ per formula unit, energy above the lowest 21.3 kcal/mol; a = 3.165 Å, c = 16.435 Å
   Mg (0.333, 0.667, 0.520): 4 O at 1.92–2.01 Å
   Mn (0.667, 0.333, 0.349): 6 O at 2.04–2.59 Å
   O (0.333, 0.667, 0.404): 1 Mg at 1.92 Å, 3 Mn at 2.04 Å
   O (0.667, 0.333, 0.571): 3 Mg at 2.01 Å, 3 Mn at 2.59 Å

MgMn3ZO8 in R-3m (No. 166): Z = Cr, Fe, Co and Ni (±3 kJ/mol per atom)

| compound | a (Å) | c (Å) | Z–O distance (Å) | formation energy (kJ/mol) |
| --- | --- | --- | --- | --- |
| MgMn3CrO8 | 5.783 | 13.955 | 2.00 | -2654 |
| MgMn3FeO8 | 5.785 | 14.347 | 2.06 | -2496 |
| MgMn3CoO8 | 5.767 | 14.573 | 2.10 | -2433 |
| MgMn3NiO8 | 5.767 | 14.296 | 2.07 | -2433 |

Crystal structures of MgMn5O8 (±7 meV/atom)
=====
- Is the content going to be used across my other social media platforms?
- Is there explicit content?
- Am I going to look for sponsorships/monetization?
- Am I going to use the show to promote myself and/or a product?
- Am I going to track statistics and engagement across platforms?
- Am I willing to invest in equipment/software to help the quality of the show?
Once you have all these questions answered you can then make a better assessment of the tools you'll need for your podcast.
Part 5 - Tools
There are tons of tools when it comes to podcasting. It can very quickly become extremely overwhelming and costly, especially if you are first starting out. If you're just starting out, don't invest in paid anything until at least 6 months into podcasting. Why? Sacrifice a bit of audio quality, in exchange for your time investment. You might find you hate it and now you have equipment you have no need for, and subscriptions you need to cancel.
Below are the basics you can use to get started today, for free using your computer mic and built in camera. There are a lot more tools available for free, but the above are tools I have used over the years.
Platform to host audio show: Anchor.fm
This platform will allow you to create your podcast end to end in just a few minutes. They handle:
- Cover art
- Recording
- Editing tools with optional sound bites
- Distribution to all major platforms
- A show website with all episodes
- Analytics
- Monetization
There are a lot of nuances to this platform that many creators have found to be troublesome, which I won't cover in this article. If you want to get started today with a podcast, for free, they are a great free option.
Platform to host audio and video show : Anchor.fm and YouTube
Simply upload your video on youTube and the audio to Anchor and backlink each to your website. Instantly a free audio and visual podcast.
Guest Coordination
If you plan on having guests on the show you'll want a fast easy way to get them scheduled. Going back and forth to coordinate times could cost you a guest. Use a free calendar app such as Calendly to have a quick link with detailed instructions for the guests. Be sure to include the link to the recording platform and what they can expect from the show.
Recording and Editing:
Here are a few options to use to record and edit for free. There are more options available, including paid choices, but I have used the below through the years. Each has pros, cons and a learning curve. Thankfully there are plenty of tutorials on how to set up podcast recording widely available on YouTube.

Sound bites - Headliner.app
Headliner is free, and pretty powerful. You can use or create your own template to share across social media platforms. There are multiple ways to make sound bites using the tool, including letting it pull sound bites weekly from your show or uploading your own clip.
Bonus - Tips for success!
Build your show in public! If you're having difficulty finding your audience, ask your followers what they want to hear about. This will allow them to feel like they were a part of building the show and help you with engagement.
Record a 3-5 minute intro episode announcing what the show will be about, where people can hear about it, etc.
'''
Relaxed crystal structures (calculated, machine-learned potential, ±1.2 kcal/mol per atom)

### PrCl3O6
Space group P2/c (No. 13), 20 atoms in the conventional cell
Cell: a = 6.824 Å, b = 5.706 Å, c = 8.402 Å, β = 110.75 °
Pr ×2 at 0.0000 0.1115 0.2500; neighbours 8 O at 2.35–2.56 Å, 8 Cl at 3.46–3.75 Å
Cl ×4 at 0.7380 0.6199 0.9864; neighbours 2 O at 1.55–1.60 Å, 3 Pr at 3.46–3.70 Å
Cl ×2 at 0.5000 0.1596 0.7500; neighbours 2 O at 1.56 Å, 2 Pr at 3.75 Å
O ×4 at 0.3491 0.0008 0.3028; neighbours 1 Cl at 1.56 Å, 1 Pr at 2.35 Å
O ×4 at 0.2260 0.4525 0.3609; neighbours 1 Cl at 1.55 Å, 1 Pr at 2.45 Å
O ×4 at 0.9325 0.2051 0.5247; neighbours 1 Cl at 1.60 Å, 2 Pr at 2.54–2.56 Å
Volume 153.0 Å³ per formula unit, formation energy -188 kcal/mol

### LuBi3
Space group P6_3/mmc (No. 194), 8 atoms in the conventional cell
Cell: a = 6.734 Å, c = 5.819 Å
Lu ×2 at 0.6667 0.3333 0.2500; neighbours 12 Bi at 3.37–3.45 Å
Bi ×6 at 0.3484 0.1742 0.7500; neighbours 8 Bi at 3.21–3.55 Å, 4 Lu at 3.37–3.45 Å
Volume 114.3 Å³ per formula unit, formation energy -27 kcal/mol

### AgCo3H2P3O12
Space group C2/c (No. 15), 84 atoms in the conventional cell
Cell: a = 11.883 Å, b = 12.168 Å, c = 6.482 Å, β = 114.19 °
Co ×4 at 0.0000 0.7756 0.2500; neighbours 6 O at 2.11–2.20 Å
Co ×8 at 0.2126 0.3377 0.6233; neighbours 6 O at 2.06–2.16 Å
Ag ×4 at 0.0000 0.4577 0.2500; neighbours 6 O at 2.36–2.75 Å
P ×4 at 0.0000 0.1828 0.2500; neighbours 4 O at 1.53–1.56 Å
P ×8 at 0.7806 0.3874 0.3881; neighbours 4 O at 1.52–1.59 Å
H ×8 at 0.6164 0.4879 0.3109; neighbours 1 O at 1.03 Å
O ×8 at 0.2162 0.3196 0.3057; neighbours 1 P at 1.52 Å, 2 Co at 2.07–2.09 Å
O ×8 at 0.3603 0.4061 0.1572; neighbours 1 H at 1.03 Å, 1 P at 1.59 Å, 1 Co at 2.20 Å
O ×8 at 0.8389 0.4997 0.3969; neighbours 1 P at 1.52 Å, 1 Co at 2.06 Å, 2 Ag at 2.36–2.51 Å
O ×8 at 0.8923 0.8914 0.7329; neighbours 1 P at 1.53 Å, 1 Co at 2.06 Å
O ×8 at 0.9640 0.7430 0.5370; neighbours 1 P at 1.56 Å, 2 Co at 2.11–2.16 Å, 1 Ag at 2.75 Å
O ×8 at 0.1569 0.3272 0.8872; neighbours 1 P at 1.52 Å, 2 Co at 2.08–2.11 Å
Volume 213.7 Å³ per formula unit, formation energy -921 kcal/mol

### YbCd2In
Space group Fm-3m (No. 225), 16 atoms in the conventional cell
Cell: a = 7.179 Å
Yb ×4 at 0.5000 0.0000 0.5000; neighbours 8 Cd at 3.11 Å, 6 In at 3.59 Å
Cd ×8 at 0.7500 0.2500 0.2500; neighbours 4 In at 3.11 Å, 4 Yb at 3.11 Å, 6 Cd at 3.59 Å
In ×4 at 0.5000 0.5000 0.5000; neighbours 8 Cd at 3.11 Å, 6 Yb at 3.59 Å
Volume 92.5 Å³ per formula unit, formation energy -27 kcal/mol

### Na3B5SO8
Space group P2_1/c (No. 14), 68 atoms in the conventional cell
Cell: a = 11.361 Å, b = 6.226 Å, c = 10.899 Å, β = 93.94 °
Na ×4 at 0.5252 0.6944 0.8020; neighbours 7 O at 2.30–2.83 Å
Na ×4 at 0.2140 0.0778 0.6476; neighbours 6 O at 2.52–2.85 Å, 1 S at 2.76 Å
Na ×4 at 0.9793 0.7803 0.1094; neighbours 2 O at 2.42–2.54 Å, 4 S at 2.71–3.35 Å
B ×4 at 0.3248 0.0089 0.9547; neighbours 3 O at 1.35–1.39 Å
B ×4 at 0.2991 0.5966 0.6729; neighbours 4 O at 1.43–1.50 Å
B ×4 at 0.1401 0.6190 0.8171; neighbours 2 O at 1.37 Å, 1 S at 1.82 Å
B ×4 at 0.6197 0.3435 0.9779; neighbours 3 O at 1.36–1.38 Å
B ×4 at 0.6870 0.6154 0.1271; neighbours 4 O at 1.44–1.49 Å
S ×4 at 0.9907 0.2447 0.1350; neighbours 1 B at 1.82 Å, 5 Na at 2.71–3.35 Å
O ×4 at 0.6187 0.1847 0.0664; neighbours 2 B at 1.38 Å, 1 Na at 2.37 Å
O ×4 at 0.3635 0.0240 0.2672; neighbours 2 B at 1.43 Å, 2 Na at 2.30–2.32 Å
O ×4 at 0.8095 0.9545 0.6139; neighbours 2 B at 1.37–1.47 Å, 2 Na at 2.42–2.85 Å
'''
Have 5 episodes recorded and ready to release before you publish your show. This helps you rank higher in platforms such as Apple and Spotify.
Stop when you want to. There are lots of podcasts that start and end within a few months. That's okay and to be expected! Just like other platforms, podcasting isn't for everyone.
Have fun! If it isn't fun, it isn't worth doing.
I hope this helps you on your podcast journey! Have questions or another topic you want me to cover? Feel free to drop me a line on Twitter.
Check out my shows Talks With SaraNoSocks and Can I Tell You Something Funny.